Do Unto Others….

You know the rest of this important life lesson.

As you develop as a leader, it is mission-critical for you to carry/embody this lesson daily with you.

Recently, I was working with an executive and I conducted a 360-degree review that was quite critical. What surfaced from my interviews was that he exhibited a consistent level of dismissal of others’ points of view. As a result,  whatever his leadership position he had with his peers and direct reports had almost completely eroded.

Further, he was overly blunt, impatient, and put no effort into tailoring his ideas to others’ situations. It was his way or the highway! The outcome of this was a high degree of social inauthenticity and collective insecurity around him. Essentially, if he wasn’t going to care about them (do unto others), then they weren’t going to care about him (as you would have them do unto you). We had work to do!

Crystal structures (computed, machine-learned potential, ±0.05 eV/atom)

Na5Co2C4AsO16
Space group C2/c (No. 15), 112 atoms in the conventional cell
Cell: a = 13.425 Å, b = 13.679 Å, c = 9.675 Å, β = 132.88 °
Na ×4 at 0.0000 0.6601 0.7500; neighbours 6 O at 2.30–2.45 Å
Na ×8 at 0.6645 0.4144 0.1706; neighbours 6 O at 2.29–2.59 Å
Na ×8 at 0.7404 0.8417 0.6716; neighbours 8 O at 2.33–2.75 Å
Co ×4 at 0.0000 0.5000 0.0000; neighbours 6 O at 2.08–2.11 Å
Co ×4 at 0.2500 0.7500 0.5000; neighbours 6 O at 1.94–2.04 Å
As ×4 at 0.5000 0.6247 0.2500; neighbours 4 O at 1.66–1.70 Å
C ×8 at 0.8250 0.4632 0.5874; neighbours 3 O at 1.28 Å
C ×8 at 0.9915 0.7241 0.0586; neighbours 3 O at 1.27–1.29 Å
O ×8 at 0.8762 0.5286 0.5567; neighbours 1 C at 1.28 Å, 1 Co at 2.11 Å, 2 Na at 2.30–2.40 Å
O ×8 at 0.1127 0.7456 0.2119; neighbours 1 C at 1.28 Å, 1 Co at 2.04 Å, 2 Na at 2.33–2.52 Å
O ×8 at 0.7701 0.3883 0.4780; neighbours 1 C at 1.29 Å, 1 Co at 1.94 Å, 1 Na at 2.29 Å
O ×8 at 0.9701 0.6509 0.9598; neighbours 1 C at 1.27 Å, 1 Co at 2.09 Å, 2 Na at 2.33–2.69 Å
O ×8 at 0.8254 0.4726 0.7193; neighbours 1 C at 1.28 Å, 1 Co at 2.08 Å, 2 Na at 2.43–2.52 Å
O ×8 at 0.6328 0.6920 0.4220; neighbours 1 As at 1.66 Å, 4 Na at 2.45–2.71 Å
O ×8 at 0.5386 0.5390 0.1652; neighbours 1 As at 1.70 Å, 3 Na at 2.38–2.75 Å
O ×8 at 0.8924 0.7819 0.9966; neighbours 1 C at 1.29 Å, 1 Co at 1.98 Å, 1 Na at 2.45 Å
Volume 325.5 Å³ per formula unit, formation energy -1.602 eV/atom

---

RbGe
Space group P-43n (No. 218), 64 atoms in the conventional cell
Cell: a = 13.086 Å
Rb ×8 at 0.8327 0.8327 0.8327; neighbours 6 Ge at 3.59–3.72 Å, 9 Rb at 3.77–4.79 Å
Rb ×24 at 0.8358 0.6409 0.5647; neighbours 6 Ge at 3.46–3.72 Å, 9 Rb at 3.77–4.79 Å
Ge ×8 at 0.5694 0.5694 0.5694; neighbours 3 Ge at 2.57 Å, 6 Rb at 3.59–3.61 Å
Ge ×24 at 0.5639 0.8185 0.9244; neighbours 3 Ge at 2.56–2.59 Å, 6 Rb at 3.46–3.72 Å
Volume 70.0 Å³ per formula unit, formation energy -0.221 eV/atom
Same arrangement of atoms: KGe, RbSi, CsSn, KSi

---

CoH14C2N12O12
Space group P-1 (No. 2), 41 atoms in the conventional cell
Cell: a = 6.875 Å, b = 6.881 Å, c = 8.975 Å, α = 86.94 °, β = 81.77 °, γ = 62.30 °
Co ×1 at 0.5000 0.5000 0.0000; neighbours 2 O at 2.07 Å, 4 N at 2.13–2.16 Å
H ×2 at 0.9471 0.3155 0.9622; neighbours 1 O at 0.98 Å
H ×2 at 0.8766 0.4272 0.1246; neighbours 1 O at 0.97 Å
H ×2 at 0.6084 0.7248 0.5992; neighbours 1 N at 1.02 Å
H ×2 at 0.8150 0.1696 0.5170; neighbours 1 N at 1.01 Å
H ×2 at 0.8037 0.4197 0.4500; neighbours 1 N at 1.02 Å
H ×2 at 0.6327 0.7735 0.8569; neighbours 1 N at 1.02 Å
H ×2 at 0.3725 0.8606 0.8337; neighbours 1 N at 1.02 Å
C ×2 at 0.6691 0.4164 0.6676; neighbours 3 N at 1.32–1.36 Å
N ×2 at 0.5219 0.7236 0.8329; neighbours 2 H at 1.02 Å, 1 N at 1.41 Å, 1 Co at 2.13 Å
N ×2 at 0.5877 0.6326 0.6866; neighbours 1 H at 1.02 Å, 1 C at 1.33 Å, 1 N at 1.41 Å
N ×2 at 0.7668 0.3300 0.5330; neighbours 2 H at 1.01–1.02 Å, 1 C at 1.32 Å
N ×2 at 0.6357 0.3096 0.7932; neighbours 1 N at 1.35 Å, 1 C at 1.36 Å, 1 Co at 2.16 Å
N ×2 at 0.7296 0.0885 0.7903; neighbours 2 O at 1.23 Å, 1 N at 1.35 Å
N ×2 at 0.8097 0.7470 0.2958; neighbours 3 O at 1.24–1.26 Å
O ×2 at 0.7082 0.0050 0.9127; neighbours 1 N at 1.23 Å
O ×2 at 0.8272 0.9754 0.6751; neighbours 1 N at 1.24 Å
O ×2 at 0.8220 0.4065 0.0360; neighbours 2 H at 0.97 Å, 1 Co at 2.07 Å
O ×2 at 0.8696 0.8474 0.1941; neighbours 1 N at 1.25 Å
O ×2 at 0.9079 0.5396 0.2938; neighbours 1 N at 1.26 Å
O ×2 at 0.6567 0.8497 0.3969; neighbours 1 N at 1.24 Å

We began by discussing these issues and pinpointing specific examples of his leadership stumbles over the past six months. We focused on his impatience and inability to see an employee’s challenge with an assigned endeavor. He never checked in with his directs about their workstreams. He just assumed people would complete their work they way HE would do it, never checking on their progress or accepting any new ideas. I pointed out this was a flawed paradigm/belief system. Many clients think that their direct reports should be able to complete endeavors in their image. This is quite incorrect.

Everyone has a different way they will solve a business challenge. The question is: did the person complete the task and how correct was it? And when it is incorrect, asking oneself, WHAT CAN I TEACH THEM, NOT FAULT THEM FOR?

Ah-HAA! We found his major incorrect behavior. He discovered that he looked to blame each direct report rather than discover opportunities where he could advance the genuine effort they had put forth, guiding them with his experience, knowledge, and expectations. This is where the strength of leadership lives: mentoring instead of dictating. You and I will never get a second or tertiary effort from a direct report without this mindset.

From this discovery, we began to agree on a set of altered behaviors that had him listen before he critiqued. Further, he is now serving as a coach to his team rather than a line boss in a factory.

Together, we developed some key questions he could ask regularly:

  1. What’s important to you this quarter?
  2. How would YOU like to grow?
  3. What would you like to transform professionally this quarter?
  4. What would be your ideal state of development by year-end?
  5. What’s been most challenging?
  6. Would you like my help?

He has begun to see a transformation in his team’s attitude towards him as their leader. Progress!

How are you treating your direct reports? And how is it coming back to you in the form of their behavior and attitude towards your leadership?